Thursday, May 30, 2013

Life at the Top by Mark Hodkinson (Queen Anne Press 1998)

Tuesday 23 September 1997

Wimbledon 4 Barnsley 1

The lowest Premiership crowd of the season, just 7,668, saw Barnsley defend gallantly for 65 minutes before conceding four goals in the final 25 minutes. Michael Hughes, Carl Cort, Robbie Earle and Efan Ekoku scored for Wimbledon, after Eric Tinkler had given Barnsley the lead. The defeat was put down to a 'lack of professionalism and failure to take responsibility' by Wilson. 'It is happening too many times and I am sick of it. It has to stop,' he warned.

The goal proved to be Tinkler's last in a season where he struggled to find fitness and and form. Better Red Than Dead was particularly uncharitable in its critique of Tinkler: 'His performances on the field have been absolutely abysmal; he can't tackle, can't pass, gets brushed off the ball like he isn't there and for a bloke built like a brick shithouse is about as hard as a marshmallow toasted over an open fire. Yet he struts his stuff as if he's the best player we've ever seen . . . I'd rather play Lars Leese in midfield than this streak of cow's piss.'

Sunday, May 26, 2013

Kismet by Jakob Arjouni (Melville International Crime 2001)

May 1998

Slibulsky and I were crammed into the china cupboard, emptied for the purpose, of a small Brazilian restaurant on the outskirts of the Frankfurt railway station district, waiting for a couple of racketeers to show up demanding protection money.

The cupboard was about one metre twenty wide and seventy centimetres deep. Neither Slibulsky nor I would be giving the clothing industry cause for concern about the sales of their XL sizes. Furthermore, we were wearing bulletproof vests, and when it came to the crunch we hoped at least to get a pistol and a shotgun into position where we wouldn’t shoot ourselves in the foot or blast our own heads off. I could just imagine the racketeers entering the restaurant, hearing pitiful cries in the corner after a while, and opening the cupboard door to find two total idiots squashed inside, arms and legs flailing helplessly. And I pictured Romario’s face at this sight. Romario was the owner and manager of the Saudade, and he had appealed to me for help.

. . . .


‘Hm?’ Brief, unemotional. The sweet he was sucking clicked against his teeth.

‘What did you have for supper?’

‘Supper? What do you mean? Can’t remember.’
You don’t remember what was on the plate in front of you a few hours ago?’
He cleared his throat, the way other people might give a little whistle or roll their eyes, indicating that they’ll try to answer your question in friendly tones, but naturally it doesn’t for a moment interest them.

‘Let’s see … oh yes, I know. Cheese. Handkäse. That was it. Gina went shopping this morning and …’

‘Handkäse with onions.’ And you can’t get much smellier than Handkäse anyway.

‘Of course with onions. You don’t eat cheese with strawberries, do you?’

I put a good deal of effort into giving him as contemptuous a glance as I could in the dim light of the cupboard.

‘Didn’t I tell you we’d be spending some time together in this hole?’

‘Yup, I believe you did mention it. Although I remembered the cupboard as kind of larger.’

‘Oh yes? Like how large? I mean, how big does a cupboard have to be for two people, one of whom has just been stuffing himself with onions, to breathe easily inside it?’

In what little light filtered through the keyhole and some cracks in the sides of the cupboard, I saw Slibulsky make a face. ‘I thought we were here to scare off some sort of Mafia characters? With our guns and bulletproof vests, like the good guys we are. But maybe Miss Kayankaya fancies running a hairdressing salon instead of a detective agency?’

What did I say to that? Best ignore it. I told him, ‘I’ve got sweat running down my face and into my mouth, I have a feeling your stink is condensing, and I don’t reckon the good guys have to put up with other people farting.’
Slibulsky chuckled.

Cursing quietly, I bent to look through the keyhole. I could see Romario’s bandaged arm the other side of it. He was sitting at the bar doing something with a calculator and a notepad, as if cashing up for the evening after closing the restaurant. In fact he was too nervous to add up so much as the price of a couple of beers. They’d paid him their first visit a week ago: two strikingly well-dressed young men not much older than twenty-five, waving pistols and a note saying: This is a polite request for your monthly donation of 6,000 DM to the Army of Reason, payable on the first of each month. Thanking you in advance. They didn’t say a word, they just smiled – at least until Romario had read the note, handed it back, and believing, not least in view of the sheer size of the sum, that he was dealing with a couple of novices said, ‘Sorry, I don’t see how I can go along with your request.’

(simulation data from elsewhere)
MCuAl (P-62m), M = Tb, Dy, Ho and Tm (computed, ±0.05 eV per atom)

| compound | a (Å) | c (Å) | volume per formula unit (Å³) | formation energy (eV per formula unit) |
| --- | --- | --- | --- | --- |
| TbCuAl | 7.006 | 4.021 | 57.0 | -1.38 |
| DyCuAl | 6.970 | 4.017 | 56.3 | -1.42 |
| HoCuAl | 6.963 | 3.984 | 55.8 | -1.44 |
| TmCuAl | 6.918 | 3.972 | 54.9 | -1.44 |


Cu2AlO4 polymorphs (±7 meV/atom)

1) C2/c, 65.3 Å³ per formula unit, relative energy 31 meV/atom; a = 6.807 Å, b = 9.910 Å, c = 5.144 Å, β = 131.1 °
   Al (0.500, 0.826, 0.750): 6 O at 1.89–2.00 Å
   Cu (0.750, 0.750, 0.500): 4 O at 1.82–1.84 Å
   Cu (0.500, 0.500, 0.500): 4 O at 1.90–2.00 Å
   O (0.190, 0.830, 0.260): 2 Cu at 1.82–2.00 Å, 2 Al at 1.95–2.00 Å
   O (0.807, 0.596, 0.357): 2 Cu at 1.84–1.90 Å, 1 Al at 1.89 Å
2) Fd-3m, 67.0 Å³ per formula unit, relative energy 0 meV/atom; a = 8.121 Å; origin choice 2
   Al (0.125, 0.625, 0.625): 4 O at 1.79 Å
   Cu (0.250, 0.250, 0.500): 6 O at 2.01 Å
   O (0.998, 0.752, 0.498): 1 Al at 1.79 Å, 3 Cu at 2.01 Å


MCuAl3 (I4mm), M = La, Ce, Pr, Nd, Sm and Gd (±0.05 eV/atom)

compound  a (Å)  c (Å)   volume per formula unit (Å³)  M–Al distance (Å)  energy of formation (eV/atom)
LaCuAl3   4.274  10.642  97.2                          3.19               -0.513
CeCuAl3   4.229  10.595  94.7                          3.15               -0.511
PrCuAl3   4.210  10.633  94.2                          3.14               -0.513
NdCuAl3   4.192  10.633  93.4                          3.12               -0.507
SmCuAl3   4.162  10.629  92.1                          3.10               -0.493
GdCuAl3   4.129  10.673  91.0                          3.09               -0.478


QCu6Al6 (Immm), Q = Dy, Ho, Er and Tm (±5 kJ/mol per atom)

| compound | a (Å) | b (Å) | c (Å) | Q–Al distance (Å) | energy of formation (kJ/mol) |
| --- | --- | --- | --- | --- | --- |
| DyCu6Al6 | 5.032 | 8.549 | 8.689 | 2.96 | -461 |
| HoCu6Al6 | 5.032 | 8.540 | 8.680 | 2.96 | -461 |
| ErCu6Al6 | 5.029 | 8.529 | 8.670 | 2.95 | -458 |
| TmCu6Al6 | 5.028 | 8.524 | 8.664 | 2.95 | -453 |


Cu3AlO6 polymorphs (±6 kJ/mol)

a) P1, 100.3 Å³ per formula unit, energy above the lowest 0.0 kJ/mol; a = 3.144 Å, b = 5.346 Å, c = 6.575 Å, α = 70.9 °, β = 79.2 °, γ = 75.0 °
   Al: 5 O at 1.80–1.96 Å
   Cu: 5 O at 1.79–2.38 Å
   O: 1 to 4 Cu at 1.79–2.38 Å, 0 to 2 Al at 1.80–1.96 Å

b) P1, 111.7 Å³ per formula unit, energy above the lowest 109.9 kJ/mol; a = 3.426 Å, b = 7.965 Å, c = 8.579 Å, α = 79.4 °, β = 79.1 °, γ = 79.7 °
   Al: 5 O at 1.77–2.13 Å
   Cu: 4 to 5 O at 1.78–2.45 Å
   O: 1 to 4 Cu at 1.78–2.45 Å, 0 to 2 Al at 1.77–2.13 Å, 0 to 1 O at 1.50 Å


ZCu4Al (P-6m2), Z = Pr, Sm, Ho and Tm (±0.05 eV per atom)

compound,a (Å),c (Å),volume per formula unit (Å³),Z–Al distance (Å),formation energy (eV per formula unit)
PrCu4Al,5.240,4.037,96.0,3.03,-1.34
SmCu4Al,5.190,4.037,94.2,3.00,-1.40
HoCu4Al,5.117,4.036,91.5,2.95,-1.45
TmCu4Al,5.098,4.034,90.8,2.94,-1.43


Mg14CuAl polymorphs (±10 kJ/mol)

A) P-6m2, 338.8 Å³ per formula unit, energy above the lowest 0.2 kJ/mol; a = 6.237 Å, c = 10.054 Å
   Mg: 10 to 12 Mg at 3.04–3.20 Å, 0 to 2 Al at 3.11 Å, 0 to 2 Cu at 3.02–3.12 Å
   Al: 12 Mg at 3.11 Å
   Cu: 12 Mg at 3.02–3.12 Å

B) Amm2, 340.2 Å³ per formula unit, energy above the lowest 0.0 kJ/mol; a = 10.054 Å, b = 6.284 Å, c = 10.769 Å
   Mg: 8 to 12 Mg at 3.03–3.26 Å, 0 to 2 Cu at 2.95–3.28 Å, 0 to 2 Al at 2.96–3.22 Å
   Al: 10 Mg at 2.96–3.22 Å, 2 Cu at 3.14 Å
(end of the data)

Whereupon they stopped smiling, shoved the barrels of their pistols into his belly, crumpled up the note, stuffed it into Romario’s mouth and forced him to chew and swallow it. Then they wrote Back the day after tomorrow on the bar in black felt pen, and went away.

Saturday, May 18, 2013

Gig: The Life and Times of a Rock-star Fantasist by Simon Armitage (Viking 2008)

On The Road 9

A reading in a cinema complex in Sheffield for the Off the Shelf Festival, followed by a Q & A session on contemporary poetics and related literary topics:

Next comes a table of results. The article continues afterwards.
# Relaxed crystal structure (calculated, ±0.7 kcal/mol per atom)

CoTe2
Space group P-3m1 (No. 164), 3 atoms in the conventional cell
Cell: a = 3.758 Å, c = 5.398 Å
Co ×1 at 0.0000 0.0000 0.0000
Te ×2 at 0.6667 0.3333 0.7538
Volume 66.0 Å³ per formula unit, formation energy -18 kcal/mol
Same arrangement of atoms: PtS2, TmI2, RhTe2, CdCl2
The article goes on here.

Me: OK, one last question.
Man: In a fist fight between you and Jarvis Cocker, who'd win?
Me: Er . . . I've never met him, but from the pictures I've seen I'd have to fancy my chances.
Man: He's outside.

Friday, May 10, 2013

Black Jack by Leon Garfield (Farrar, Straus and Giroux 1968)

There are many queer ways of earning a living; but none so quaint as Mrs. Gorgandy's. She was a Tyburn widow. Early and black on a Monday morning, she was up at the Tree, all in a tragical flutter, waiting to be bereaved. 

Sometimes, it's true, she was forestalled by a wife or mother; then Mrs. Gorgandy curtsied and withdrew - not wanting to come between flesh and flesh.

But, in general, she knew her business and picked on those that were alone in the world - the real villainous outcasts such as everyone was glad to see hanged - to stand wife or mother to in their last lonely movements. And even after.

It was the after that mattered. Many and many were the unloved ones weeping Mrs. Gorgandy had begged strangers to help her cut down as they ticked and tocked in the diabolical geometry of the gallows.

"Oh, sir! The good God'll reward you for your kindness to a mint-new widder! Ah! Careful with 'im, sir! For though 'e's dead as mutton, mortal flesh must be respected! Here's 'is box! Mister Ketch!" (To the hangman.) "Mister Ketch, love - a shilling if you goes past my house with the remains. Seven Blackfriars Lane, love."

Then, her sad merchandise aboard, Mrs. Gorgandy would lift up her skirts and, with a twitter of violet stockings, join her "late loved one" on his last journey but one.

His last journey of all would not yet have been fixed on; Mrs. Gorgandy had yet to settle with any surgeon who'd pay upwards of seven pounds for a corpse in good condition.

And so to the hanging of Black Jack on Monday, April fourteen, 1749.

A vast ruffian, nearly seven foot high and broad to match, who'd terrorized the lanes about Knightsbridge till a quart of rum and five peace officers had laid him low.

"Poor soul!" had sighed Mrs. Gorgandy when she'd learned of Black Jack's coming cancellation. "When there's breath in you, you ain't worth two penn'orth of cold gin; yet your mint-new widder might fairly ask fifteen pound ten for your remainders. And get it, too!"

She must have been at the Tree all night, for first comers saw her already propping up a gallows' post against the rising sun like a great black slug.

"It's me 'usband, kind sir! Wicked, shocking sinner that 'e's been! But me dooty's 'ere to see 'im off and decently bestowed. Will you 'elp a poor widder-to-be, dear sir? For 'ee's that 'eavy, 'ee'd squash me flat! Oo'll 'elp?  Oo'll 'elp?

So she went on while round about her the crowd grew, and soon her sobby voice, though never stilled, was lost in the general hub-bub of Tyburn Monday.

Sunday, May 05, 2013

Bedsit Disco Queen: How I grew up and tried to be a pop star by Tracey Thorn (Virago Press 2013)

I had never met anyone quite like Ben before. He was on the one hand simply posher than anyone I was used to, while at the same time less conventional and suburban through having grown up in a bohemian household. His dad had been a jazz musician and big-band leader, his mother an actress-turned-journalist and he was the fifth child in the house, the other four being half-brothers and a half-sister from his mother’s first marriage. Though three months younger than me, he had somehow managed to cram in a year off between school and university, during which time he had worked as a groundsman at a sports club, mowing lawns and marking out pitches. He seemed older than me, infinitely more self-confident and assured (which he wasn’t), and at first, after he interrupted a lecturer to correct a mistake the poor man had just made in his introduction to Beckett, I mistook him for an intellectual (which he certainly wasn’t). The displacement of the desk by the record player in his room should have alerted me to that fact, but it took me a while to realise that all he cared about was music, and it wasn’t until I noticed he was choosing his courses purely on the basis of which ones required the least reading that I finally let go of my initial misapprehension that he was cleverer than me.

So we would never share a passion for reading long Victorian novels, but at least he liked Vic Godard. As for the rest of his record collection, well, it reflected the fact that punk itself had largely passed him by. There were no Sex Pistols or Clash records. The band who really first inspired him was Joy Division, followed by other archetypal post-punks like Magazine, Wire, This Heat. Along with these bands Ben had records by people I had barely even heard of: Eno, Kevin Coyne, Robert Wyatt and Captain Beefheart. In 1977 Johnny Rotten had famously broadcast a show on Capital Radio where he played his eclectic record collection. Many of the records he had played were also in Ben’s collection, alongside Public Image Ltd’s Metal Box. Then there were things like Neil Young’s Decade, and John Martyn’s Island albums, Solid Air and One World, all records Ben loved for their emptiness and sonic open spaces. A sprinkling of soul – Stevie Wonder, George Benson, Chic, Earth Wind and Fire. And jazz, of course, via his dad – Roland Kirk, Bill Evans, Clifford Brown. Not much pop, though. No Undertones, Buzzcocks or Orange Juice. Ben had more albums than me, but fewer singles. I thought that might need addressing.

He had played guitar in a couple of bands during 1979 and 1980. First, the startlingly named Fléau Moderne (French, apparently, for ‘modern scourge’), who dressed in grey sweatshirts and digital watches to look like David Byrne, except for the lead singer who was allowed to get away with wearing make-up and red trousers. They played one triumphant gig in front of an audience of two hundred and fifty at a church hall in Twickenham, at the end of which the drummer performed the customary salute of throwing his drumsticks into the crowd, only to have one thrown back and catch him in the eye as he left the stage. The local rivalry inspired by this gig was such that another nearby school formed a band called Macabre.

In 1980 Ben met Mike Alway at Snoopy’s, the club in Richmond where Mike promoted gigs, and asked if he could do a solo slot there one night.

‘Sure,’ said Mike, ‘what do you sound like?’

‘I sound like The Durutti Column with songs,’ said Ben, and on the strength of this Mike offered him a slot supporting the then unknown Thompson Twins, in ten days’ time. At this point Ben had never played a solo live set, or recorded anything, or in fact even written any songs. Surely this was audacity gone mad? But remember, the DIY ethos, still firmly entrenched, suggested that you could and should do anything you wanted, so he simply went home, wrote ten songs in ten days and did the gig. Performing under the name of The Low Countries (possibly to avoid identification, should it all go horribly wrong) he stood up with an electric guitar, a cassette player playing pre-recorded drum-machine patterns and sang desolate, atmospheric songs with titles like ‘Communion’, ‘A Darkness So Deep’, and ‘Ice’. It wasn’t hard to spot the Joy Division influence, and it all sounds about as far removed from the Marine Girls as you could possibly imagine. But the common strand came from the philosophy of the moment, which embraced more or less anything as long as it wasn’t hoary old rock music. Both of us were making quiet, minimalist music but within the context of rock-gig venues, where playing at low volume was in itself a confrontational thing to do. Music journalist Simon Reynolds quotes Stuart Moxham of Young Marble Giants replying to a heckler, who demanded some rock ’n’ roll, with the words: ‘Anyone can do that. They’re doing it all over town. But we want to do this.’

Thursday, May 02, 2013

Smith by Leon Garfield (Farrar, Straus and Giroux 1967)

He was called Smith and was twelve years old. Which, in itself, was a marvel; for it seemed as if the smallpox, the consumption, brain-fever, jail-fever and even the hangman's rope had given him a wide berth for fear of catching something. Or else they weren't quick enough.

Smith had a turn of speed that was remarkable, and a neatness in nipping down an alley or vanishing in a court that had to be seen to be believed. Not that it was often seen, for Smith was rather a sooty spirit of the violent and ramshackle Town, and inhabited the tumbledown mazes about fat St. Paul's like the subtle air itself. A rat was like a snail beside Smith, and the most his thousand victims ever got of him was the powerful whiff of his passing and a cold draft in their dexterously emptied pockets.

Only the sanctimonious birds that perched on the church's dome ever saw Smith's progress entire, and as their beady eyes followed him, they chatted savagely, "Pick-pocket! Pick-pocket! Jug him! Jug-jug-jug him!" as if they'd been appointed by the Town to save it from such as Smith.

His favourite spot was Ludgate Hill, where the world's coaches, chairs and curricles were met and locked, from morning to night, in a horrible, blasphemous confusion. And here, in one or other of the ancient doorways, he leaned and grinned while the shouting and cursing and scraping and raging went endlessly, hopelessly on - till, sooner or later, something prosperous would come his way.

Wednesday, May 01, 2013

Tattoo by Manuel Vázquez Montalbán (Serpent's Tail 1976)

'It's a metaphor. And a very appropriate one. What is a policeman if not a sociologist?'

Inspector Israel agreed. He stepped into the footlights for his moment of fame.

'That's true. A sociologist and a psychologist.'

'You see? Well, a permissive society like ours is bound to cause some mental confusion in your compatriots. They suddenly find they have sex and politics within easy reach.'

'But sex is expensive for all immigrants.'

'Exactly right. It's within reach, but they can't always get their hands on it. That creates a great sense of frustration, which unfortunately it is not our job to resolve. And then there's the political question. You know that here in Holland we are extremely tolerant towards any attitude that does not directly go against our constitution. We even have Trotskyists here, Mr Carvalho. But a Dutch Trotskyist has the immense advantage of being born in Holland. So first and foremost he is a Dutchman, and his Trotskyist behaviour will not go beyond acceptable limits. But can you imagine a Spanish Trotskyist, anarchist or even a communist in Holland? Can you imagine him trying to convert his politically starved comrades? We have to keep a much closer eye on every Spanish, Greek or Turkish activist than we do on a hundred Dutchmen. It would make a fascinating job for you. Above all, classifying the different ideologies and tendencies. Assessing how important they are: that way we would know exactly how your compatriots are evolving politically. Once we knew that, we could make sure they were pointed in the right direction, and that they came to no harm by doing things that were against the grain.'

Drive (2011)